Professional Dialogue Exercise PDEX-JIP (LAYMAN REPORT 3)
Project Fact Sheet
Project number: P101048587
Project name: Professional Dialogue Exercises – Jordan Israel Palestine
Project acronym: PDEX-JIP
Call: UCPM-2021-EX
Topic: UCPM-2021-INT
Type of action: UCPM Project Grants
Granting authority: European Commission-EU
Project Duration: 01/01/2022- 30/06/2023
Project Lead
[a data listing, not part of this piece]
~~~
Bond lengths and angles, computed (gas phase, atoms numbered as in the SMILES, hydrogens last)

**C=C[C@H](OC/C=C/CF)C(=C)C**

| bond | length (Å) |
| --- | --- |
| C1=C2 | 1.330 |
| C2-C3 | 1.500 |
| C3-O4 | 1.418 |
| O4-C5 | 1.419 |
| C5-C6 | 1.497 |
| C6=C7 | 1.332 |
| C7-C8 | 1.488 |
| C8-F9 | 1.392 |
| C3-C10 | 1.515 |
| C10=C11 | 1.334 |
| C10-C12 | 1.497 |

| angle | value (degrees) |
| --- | --- |
| C1-C2-C3 | 124.9 |
| C2-C3-O4 | 108.5 |
| C2-C3-C10 | 110.7 |
| O4-C3-C10 | 111.5 |
| C3-O4-C5 | 113.3 |
| O4-C5-C6 | 112.4 |
| C5-C6-C7 | 123.7 |
| C6-C7-C8 | 123.3 |
| C7-C8-F9 | 109.9 |
| C3-C10-C11 | 120.3 |
| C3-C10-C12 | 116.4 |
| C11-C10-C12 | 123.3 |

**C=C[C@H](OC/C=C\CF)C(=C)C**

| bond | length (Å) |
| --- | --- |
| C1=C2 | 1.330 |
| C2-C3 | 1.500 |
| C3-O4 | 1.420 |
| O4-C5 | 1.420 |
| C5-C6 | 1.499 |
| C6=C7 | 1.335 |
| C7-C8 | 1.490 |
| C8-F9 | 1.396 |
| C3-C10 | 1.515 |
| C10=C11 | 1.335 |
| C10-C12 | 1.498 |

| angle | value (degrees) |
| --- | --- |
| C1-C2-C3 | 125.0 |
| C2-C3-O4 | 108.6 |
| C2-C3-C10 | 110.7 |
| O4-C3-C10 | 111.4 |
| C3-O4-C5 | 112.9 |
| O4-C5-C6 | 111.0 |
| C5-C6-C7 | 127.2 |
| C6-C7-C8 | 126.4 |
| C7-C8-F9 | 108.6 |
| C3-C10-C11 | 120.3 |
| C3-C10-C12 | 116.5 |
| C11-C10-C12 | 123.2 |

**NCc1ccccc1S**

| bond | length (Å) |
| --- | --- |
| N1-C2 | 1.468 |
| C2-C3 | 1.502 |
| C3:C4 | 1.393 |
| C4:C5 | 1.390 |
| C5:C6 | 1.389 |
| C6:C7 | 1.389 |
| C7:C8 | 1.394 |
| C8-S9 | 1.767 |
| C8:C3 | 1.404 |

| angle | value (degrees) |
| --- | --- |
| N1-C2-C3 | 110.7 |
| C2-C3-C4 | 119.7 |
| C2-C3-C8 | 121.7 |
| C4-C3-C8 | 118.6 |
| C3-C4-C5 | 121.6 |
| C4-C5-C6 | 119.4 |
| C5-C6-C7 | 119.9 |
| C6-C7-C8 | 120.6 |
| C7-C8-S9 | 117.6 |
| C7-C8-C3 | 119.9 |
| S9-C8-C3 | 122.4 |

**CC(=O)Nc1c(N)cc(B(O)O)cc1O[C@](O)(C(C)=O)N(C)C**

| bond | length (Å) |
| --- | --- |
| C1-C2 | 1.508 |
| C2=O3 | 1.223 |
| C2-N4 | 1.357 |
| N4-C5 | 1.410 |
| C5:C6 | 1.404 |
| C6-N7 | 1.389 |
| C6:C8 | 1.399 |
| C8:C9 | 1.392 |
| C9-B10 | 1.563 |
| B10-O11 | 1.367 |
| B10-O12 | 1.362 |
| C9:C13 | 1.398 |
| C13:C14 | 1.383 |
| C14-O15 | 1.388 |
| O15-C16 | 1.416 |
| C16-O17 | 1.398 |
| C16-C18 | 1.549 |
| C18-C19 | 1.496 |
| C18=O20 | 1.211 |
| C16-N21 | 1.431 |
| N21-C22 | 1.457 |
| N21-C23 | 1.460 |
| C14:C5 | 1.400 |

| angle | value (degrees) |
| --- | --- |
| C1-C2-O3 | 121.8 |
| C1-C2-N4 | 114.7 |
| O3-C2-N4 | 123.5 |
| C2-N4-C5 | 126.7 |
| N4-C5-C6 | 122.5 |
| N4-C5-C14 | 118.2 |
| C6-C5-C14 | 119.2 |
| C5-C6-N7 | 120.5 |
| C5-C6-C8 | 118.2 |
| N7-C6-C8 | 121.1 |
| C6-C8-C9 | 122.7 |
| C8-C9-B10 | 122.6 |
| C8-C9-C13 | 118.2 |
| B10-C9-C13 | 119.2 |

**COC(=O)[C@H]1C[C@@H](Cc2ccccc2)CCC1=O**

| bond | length (Å) |
| --- | --- |
| C1-O2 | 1.432 |
| O2-C3 | 1.339 |
| C3=O4 | 1.203 |
| C3-C5 | 1.508 |
| C5-C6 | 1.531 |
| C6-C7 | 1.525 |
| C7-C8 | 1.532 |
| C8-C9 | 1.504 |
| C9:C10 | 1.396 |
| C10:C11 | 1.390 |
| C11:C12 | 1.392 |
| C12:C13 | 1.390 |
| C13:C14 | 1.392 |
| C7-C15 | 1.526 |
| C15-C16 | 1.531 |
| C16-C17 | 1.508 |
| C17=O18 | 1.209 |
| C17-C5 | 1.526 |
| C14:C9 | 1.394 |

| angle | value (degrees) |
| --- | --- |
| C1-O2-C3 | 114.3 |
| O2-C3-O4 | 124.1 |
| O2-C3-C5 | 111.0 |
| O4-C3-C5 | 124.9 |
| C3-C5-C6 | 112.2 |
| C3-C5-C17 | 109.3 |
| C6-C5-C17 | 109.6 |
| C5-C6-C7 | 111.7 |
| C6-C7-C8 | 111.4 |
| C6-C7-C15 | 110.1 |
| C8-C7-C15 | 110.6 |
| C7-C8-C9 | 113.3 |
| C8-C9-C10 | 120.3 |
| C8-C9-C14 | 121.2 |

**CSCC(=O)N(C)CC(C)=O**

| bond | length (Å) |
| --- | --- |
| C1-S2 | 1.802 |
| S2-C3 | 1.809 |
~~~
European University Cyprus (EUC)
Project Partners
- D.M.A.T. Consulting KG (DMAT)
- Prepared International (PPI)
- Resilience Solutions International (RSI)
- Johanniter-Unfall-Hilfe e.V. (JUH)
- Ministry of Interior Cyprus (CCD)
- Ministry of Foreign Affairs Cyprus (MFA)
The overall aim of PDEX-JIP is to improve Civil Protection (CP) preparedness and response inside and outside the Member States of the Union Civil Protection Mechanism (UCPM) by providing a testing environment and a learning opportunity for all actors involved in CP interventions.
The sub-region of Jordan, Israel and Palestine is a unique training environment of outermost interest for the UPCM.
PDEX-JIP Project will:
- produce an assessment of the CP situation,
- draft joint Standing Operating Procedures (SOPs) on parties’ request,
- hold joint planning conferences,
- implement a Table-Top Exercise (TTX) training Host Nation Support (HNS) in a specific environment,
- perform a Joint Full-Scale Exercise (FSX),
- provide an Evaluation that includes a Lessons Learned (LL) process and recommendations for the Way ahead,
- provide the sub-region with HNS-guidelines considering the specific response environment.
The project is designed to achieve overall strengthening of disaster preparedness in the JIP region while increasing interoperability and HNS measures for international and regional disaster response.
- Analyse the CP situation in the JIP region,
- Conduct joint planning with JIP partners
- Develop a joint SOP for international disaster response,
- Prepare and conduct one HNS TTX
- Prepare and conduct one joint FSX,
- Conduct an evaluation of the current state of affairs in the region
- Conclude with a LL procedure and recommend a way ahead for the JIP region.
Expected Results
- Enable the response to a large-scale disaster in the region by creating interoperability between all involved actors
- Enable support to vulnerable groups, Common SOP
- Prepare and conduct one joint FSX,
- Adaptation of disaster response plans,
- Develop specific HNS guidelines
Kick Off Meeting 01.02.2022
The kick off meeting took place on Tuesday the 1st of February 2022, in Brussels, Belgium. Mr. Evangelos Katsaros, of the coordinating team, CERIDES and as the Research Associate, and Manager of the project, physically attended the meeting and presented the planned activities to the DG-ECHO Officers. Representatives from all consortium partners attended the meeting in virtual mode.
Hybrid Meeting 29-30.05.2022
A hybrid meeting took place in Tel Aviv and Ramallah between 29 and 30 May 2022. The 3 countries in their delegations included representatives from their Civil Protection National Authorities and various other services that will be instrumental for the Full Scale Exercise. The meeting took place in a really positive atmosphere and various details were discussed about the TTX Table Top Exercise that will take place in November and in particular about the SOP Standard
Operating Procedures during the exercise.
Main Planning Conference, Cyprus 2-3.11.2022
A historical meeting for the JIP region took place in Cyprus, in November 2022 with all the consortium participating but also JIP Delegations Attending; specifically Jordanian Delegation – National Center for Security and Crisis Management (NCSCM), Jordanian Civil Defense (JCD); Israeli Delegation – National Emergency Management Authority (NEMA), Coordination of Government Activities in the Territories (COGAT), and Military Liaison Office; Palestinian Delegation – Palestinian Civil Defense (PCD), Civil Affairs, Metrology, MOFA, and Military Liaison Office. From the United Nations: UNOCHA Jordan (regional JIP Professional Dialogue Project Coordinator, as well as conference facilitator), UNOCHA oPt, UNOCHA Emergency Response Section from Geneva.
Achievements of the Main Planning Conference (1/3)
As the JIP has worked successfully on the technical elements of a Flood Early Warning System there could also be in the future joint work on an Earthquake Early Warning Systems (EEWS). The Palestinian Civil Defence (hereinafter, PCD) conveyed the need to enhance their capabilities, access equipment, and develop search and rescue teams to ensure response success. PCD specified that they do not have the trucks, equipment, and warehousing to respond to natural disasters. As such, preparedness at the regional level is required in order to respond to all types of natural disasters and risks, in addition to receiving humanitarian assistance from international donors. Specific request also to develop the internal capacities of the PCD both in term of equipment and training.Jordan’s Civil Defence (hereinafter, JCD) and the National Center for Security and Crisis Management (hereinafter, NCSCM) agreed that common
understanding and proper terminology must be established to unify response efforts moving forward. JCD suggested that JIP could evolve to include new technical spheres, some work on which has been done bilaterally between Jordan and Israel already, as well as combating varying risks collectively by means of joint field work, risk assessments,
and continued coordination.
Achievements of the Main Planning Conference (2/3)
JIP delegations discussed key stakeholders’ services and infrastructure to be engaged in FSX, including the Current Status Exercise Logistics and Host Nation Support, incoming teams, EXCON, EUCPT, observers and VIP programme INSARAG cooperation.
Regarding the TTX Structure of the scenario, NEMA informed that their training audience will try to include 20 different organizations and ministries in Israel depending on the finalization of the scenario, and Jordan will have at least 36; the Palestinian Delegation likewise confirmed serious inter-ministerial commitment. OCHA added that there
are seven (7) INSARAG teams an hour flight away in the case of international assistance.
The coordinator, European University of Cyprus (CERIDES) introduced the evaluation of FSX Exercise and the awareness campaign that serve the purpose of facilitating improvement, including test response procedures, and providing practice for participants.
(simulation data from elsewhere)
+++
# Proton affinities (calculated, gas phase, 298.15 K, ±3 kJ/mol)

## COC(=O)CC(=O)Nc1cccc(N(C)C)c1

ion formed: atom; proton affinity (kJ/mol)
COC(=O)CC(=O)Nc1cccc([NH+](C)C)c1: N; 966.1
COC(=O)CC(=[OH+])Nc1cccc(N(C)C)c1: O; 925.8

## COC(=O)CC(=O)Nc1cccc(N)c1

COC(=O)CC(=[OH+])Nc1cccc(N)c1: O; 926.8
COC(=O)CC(=O)Nc1cccc([NH3+])c1: N; 906.1

## COC(=O)CC(=O)Nc1cccc(NC(C)=O)c1

COC(=O)CC(=[OH+])Nc1cccc(NC(C)=O)c1: O; 917.1
COC(=O)CC(=O)Nc1cccc(NC(C)=[OH+])c1: O; 913.2

## COC(=O)CC(=O)Nc1cccc(O)c1

COC(=O)CC(=[OH+])Nc1cccc(O)c1: O; 908.3
COC(=O)CC(=O)Nc1cccc([OH2+])c1: O; 771.7

## COC(=O)CC(=O)Nc1cccc(S(C)(=O)=O)c1

COC(=O)CC(=[OH+])Nc1cccc(S(C)(=O)=O)c1: O; 888.0
COC(=O)CC(=O)Nc1cccc(S(C)(=O)=[OH+])c1: O; 849.2

## COC(=O)CC(=O)Nc1cccc(SC)c1

COC(=O)CC(=[OH+])Nc1cccc(SC)c1: O; 918.0
COC(=O)CC(=O)Nc1cccc([SH+]C)c1: S; 867.8
+++
-- end --
Achievements of the Main Planning Conference (3/3)
JIP delegations commenced with the revised trilateral understanding draft to establish the operationalization framework for collective response. NEMA indicated that the trilateral understanding is a milestone, and commended PCD for their pen-holding role in drafting the trilaterally agreed guiding principles elements.
JIP delegations will review the document language ensuring full coherence of language with INSARAG guidelines to ensure full clarity.
The JIP delegations and Consortium discussed the objectives of the TTX. Its aim is to conduct a discussion-based exercise, in which the planned FSX scenario will be simulated and discussed, in addition to all relevant existing plans, documents, maps, guidelines etc. can be used and elaborated on, as well as possible problems and connected solutions identified for an efficient and simulated FSX.
Table Top Exercise parallel in Jordan, Israel and Palestine 08-09.01.2023
The aim of the TTX was to conduct a discussion-based exercise, in which the planned FSX scenario was simulated and discussed. All relevant existing plans, documents, maps, guidelines etc. were used and elaborated on, possible problems and connected solutions were identified and at the end the ground for an efficient simulated FSX was set. Consortium experts facilitated the TTX in all three areas (Amman, Ramallah, Tel Aviv) familiarizing all beneficiaries with
International Assistance Procedures.
Table Top Exercise Jordan
Jordan has not been severely affected by the earthquake and simulated efforts to fully support Israel and Palestinian Authority cope with disaster impacts. Jordan will facilitate international assistance reach areas in need. Actual testing will take place during Full Scale Exercise.
Table Top Exercise Israel
Israel simulated both earthquake management within its territory, as well as the procedures for requesting, receiving and distributing international assistance in hit areas. The process of finding solutions under pressure for optimizing cooperation with Jordan and Palestine Authority in case of a big earthquake has been tested.
Table Top Exercise Palestine
Palestine Authority simulated host of international assistance and support of local population the 1st critical hours of a devastating earthquake.
Final Planning Meeting, Tel Aviv, 6-7.02.2023
The Final Planning Meeting took place on 06th-07th of February 2023 in a hybrid way in Tel Aviv. Τhe objectives accomplished were:
- Discussion of the outcomes and lessons from the TTX in their relevance for the FSX, inter alia the evaluation of the guidelines
- Finalization of the planning for the FSX, including the scenario and injects, including the deployment of field hospital
- Discussion of logistical details and field visit of exercise sites
- Discussion of Observer and VIP program for the exercise
- Familiarization with the Evaluation Process of the FSX
Full Scale Exercise Israel, Palestine, Jordan, 12-16.03.2023
The Full Scale Exercise took place between 12th – 16th of March 2023 with a great success. It involved approximately
120 participants from 18 countries — Albania, Austria, Belgium, Bosnia, Bulgaria, Cyprus, the Czech Republic, Estonia, Finland, France, Germany, Latvia, North Macedonia, Malta, Montenegro, Romania, Spain, Sweden, along with Israel — as well as the European Union Civil Protection Mechanism, DG ECHO representatives and the United Nations OCHA.
Media Coverage
استعدادا لوقوع هزة أرضية في إسرائيل: التدريب على محاكاة وصول بعثات الإغاثة من كافة دول العالم
Israel begins drill simulating receipt of international earthquake aid
Final Step
Way Forward and Final Meeting Foreseen in Cyprus, 9th-11th of May 2023